v. 0.6.6

Horde Hunters
-- numbers from a calculation --
'''
Calculated geometry and vibrations (gas phase, Å, at the energy minimum)

C=CC/C=C/CN, C6H11N:

Frequencies (harmonic, cm-1): 45, 82, 132, 142, 228, 282, 361, 394, 451, 506, 662, 814, 857, 880, 935, 939, 952, 998, 1022, 1038, 1082, 1129, 1160, 1184, 1240, 1286, 1311, 1322, 1325, 1360, 1427, 1456, 1482, 1513, 1656, 1690, 1724, 2993, 3029, 3058, 3076, 3133, 3142, 3148, 3152, 3236, 3503, 3592
Zero-point energy: 100.3 kcal/mol
Entropy at 298.15 K (vibrations below 60 cm^-1 counted as 60): 379.9 J/(mol K)
Rotational constants (GHz): 8.165, 0.930, 0.889

18
C6H11N
C -3.3430 -0.8825 0.2166
C -2.0502 -1.0654 -0.0453
C -0.9465 -0.8745 0.9539
C -0.0112 0.2233 0.5379
C 1.2791 0.0518 0.2503
C 2.1886 1.1553 -0.1848
N 2.7725 0.8304 -1.4875
H -3.6778 -0.5893 1.2031
H -4.0977 -1.0237 -0.5433
H -1.7429 -1.3540 -1.0450
H -1.3865 -0.6426 1.9264
H -0.3790 -1.8014 1.0617
H -0.4428 1.2169 0.4545
H 1.7199 -0.9386 0.3064
H 1.6351 2.1008 -0.1680
H 3.0132 1.2495 0.5243
H 3.4245 1.5487 -1.7722
H 2.0448 0.7953 -2.1890

C=CC/C=C/CNC(C)=O, C8H13NO:

Frequencies (harmonic, cm-1): 13, 30, 45, 74, 77, 122, 169, 224, 283, 334, 379, 409, 454, 492, 516, 616, 647, 662, 830, 849, 896, 937, 949, 988, 1002, 1017, 1022, 1058, 1076, 1090, 1130, 1165, 1236, 1271, 1286, 1307, 1322, 1325, 1356, 1395, 1407, 1456, 1476, 1480, 1482, 1495, 1551, 1690, 1721, 1748, 3032, 3058, 3064, 3079, 3121, 3131, 3141, 3142, 3150, 3151, 3152, 3237, 3650
Zero-point energy: 123.9 kcal/mol
Entropy at 298.15 K (vibrations below 60 cm^-1 counted as 60): 459.9 J/(mol K)
Rotational constants (GHz): 3.395, 0.426, 0.407

23
C8H13NO
C -1.1820 -1.6896 -4.0002
C -1.2249 -0.9889 -2.8686
C -0.3830 0.2224 -2.5899
C 0.5577 -0.0108 -1.4438
C 0.5404 0.6709 -0.2987
C 1.4857 0.4152 0.8348
N 0.7948 0.0202 2.0501
C 0.3963 0.9416 2.9694
C -0.4306 0.4057 4.1123
O 0.6938 2.1202 2.8858
H -0.5247 -1.4024 -4.8107
H -1.8024 -2.5612 -4.1484
H -1.8900 -1.3019 -2.0709
H -1.0235 1.0749 -2.3545
H 0.1827 0.4742 -3.4897
H 1.2877 -0.8049 -1.5760
H -0.1861 1.4627 -0.1460
H 2.0384 1.3200 1.0808
H 2.1968 -0.3646 0.5637
H 0.3914 -0.8980 2.0914
H 0.0275 0.7196 5.0465
H -0.5248 -0.6779 4.1019
H -1.4212 0.8527 4.0605

C=CC/C=C/COC(F)(F)F, C7H9F3O:

Frequencies (harmonic, cm-1): 21, 28, 77, 91, 103, 152, 186, 239, 324, 376, 411, 440, 456, 525, 616, 625, 661, 689, 818, 890, 901, 940, 950, 985, 999, 1022, 1060, 1085, 1127, 1171, 1186, 1239, 1262, 1280, 1301, 1313, 1323, 1332, 1360, 1436, 1457, 1482, 1521, 1691, 1730, 3033, 3058, 3080, 3116, 3142, 3143, 3156, 3164, 3238
Zero-point energy: 95.8 kcal/mol
Entropy at 298.15 K (vibrations below 60 cm^-1 counted as 60): 450.5 J/(mol K)
Rotational constants (GHz): 3.005, 0.339, 0.329

20
C7H9F3O
C -3.9639 -0.0790 -0.7144
C -2.7781 -0.6143 -0.4318
C -1.9937 -0.3172 0.8138
C -0.6803 0.3301 0.4908
C 0.5104 -0.2048 0.7563
C 1.7899 0.4775 0.4280
O 2.5025 -0.3648 -0.5077
C 3.7525 0.0245 -0.7696
F 3.8138 1.2733 -1.2513
F 4.2678 -0.7929 -1.6697
F 4.5402 0.0004 0.3146
H -4.4429 0.6111 -0.0320
H -4.4869 -0.3187 -1.6284
H -2.3171 -1.2998 -1.1343
H -1.8090 -1.2396 1.3684
H -2.5830 0.3413 1.4554
H -0.7266 1.2915 -0.0118
H 0.5833 -1.1721 1.2400
H 2.4106 0.6052 1.3152
H 1.6106 1.4482 -0.0315

C=CC/C=C/Cc1ccc(C(F)(F)F)cc1, C13H13F3:
'''

Horde Hunters is a challenging horde survival rogue-lite that doesn't make you run in circles. Explore procedural maps full of missions and activities all the while using your weapons, items and abilities to slay thousands of monsters in about 15 minutes.

Hello. This update brings new content and various QOL improvements. Thanks to a few Youtube videos I was able to pick up a number of suggestions that make for a better run experience. There's also a new endless map called Village Hardcore which brings the pain. Let me know if you'd be interested in some other endless type maps to compete in. [b]General[/b] [list] [*]NEW party member: Cat - Good girl jump attacks enemies and scares them away [*]NEW item: Energy Shield - Blocks one attack then goes to cooldown [*]NEW consumable: Disco Ball - Murder on the dancefloor. Enemies are hit with damage or stun [*]NEW power-up: Lantern - Activates at night for better visibility. Chance to scare enemies away [*]NEW power-up: Rabbit's Foot - Better odds for rarer weapon and item types on level up [*]NEW mission type: Protect - Stay within the area and keep the subject alive [*]NEW endless map: Village Hardcore - Very Hard difficulty, 5 Power-ups [*]Maximum power-ups you can have on a run increased from 8 to 10 [*]There's a new popup when trying to purchase something when the inventory slots are full [*]Weapon slot initial purchase cost reduced from 50 to 35. Incremental cost increased from 25 to 35 [*]There's a level up reminder every 10s above the player as these tend to be missed by players in the heat of things [*]There's a new button on level up to stop leveling up (and do it later) if you have many level ups queued [*]Mission arrows will display a name in the first few seconds for better visibility [*]Activating a rune gives a random consumable [*]Chickens will change target if it gets too far away (some faster enemies for instance) [*]Attack rate for party members is no longer boosted by player Agility [*]Mission maps are no longer available from the start. You need to complete the Village first [*]Improved the tutorial (training grounds) with more information [*]Adjusted bandit camp and library to scale better with their benefits [*]Replaced character selection buffs/debuffs with simple class type texts [*]Better visibility for the Bulk Discount option [*]Backpack power-up max level decreased from 5 to 4. Now gives random consumables instead of the character default [*]The low health warning under the player is more noticeable [*]On the map runes are labelled with their number and there's information at the bottom with how many are activated [*]Jumping and dashing enemies will have a line indicator before their action [*]Slowed down the flyby enemy groups a bit (~20%) [*]Haste will slow down all enemy types and projectiles as well. Movement speed reduced from +100% to +50% [*]Leaderboard has attack mode and ability mode information when hovering over the character sprite [*]Power-ups changes: Character power-ups are saved separately for each map (old ones have been reset), Additional information panel on power-ups page, Unusable power-ups can't be selected [*]Some GUI tweaks here and there [*]Ongoing mission description will take precedence if moving over to some other building [*]Music will lower in volume while in level up and other reward screens [*]Chaos Stone default multiplier changed from 2.5 to 2 [*]Added Israel flag to leaderboard [/list] [b]Bugs[/b] [list] [*]Alt-tabbing early on in the night can make the playable area really dark for a while so you can't see anything [*]Pausing the game caused the sandworm pull force to reset for player and enemies [*]Buying weapon slots open had some issues [*]You can pick a party member from mission rewards even though slots are full [*]The compared item could be different to the base item on some maps [*]Priest's Cross weapon attack rate was multiplied by INT rather than AGI [*]The 3 max ongoing missions was doing the opposite - affected every other map except normal maps [*]You could open character and map in shop while the upgrades were loading making them appear in the background [*]Vortex made enemies push through the Protective Dome [*]Armor Piercer always inflicted a fixed 50% of damage [*]Chaos Stone always did a random 1-5x damage [*]Enemy could action their special attack while in the process of dying [/list]